Current PMFs
Owning Your Experience

NOTICE: On February 19, the White House issued an Executive Order, Commencing the Reduction of the Federal Government, which directs the termination of the Presidential Management Fellows (PMF) Program. PMF Program shutdown activities are underway including cancellation of previously scheduled events and the PMF Class of 2025 application. The PMF TMS (Talent Management System) will be decommissioned after Friday, March 21, 2025.
What follows is simulation data that someone left in the text.
'''
Polymorphs of YSe2 (computed, ±7 meV/atom)

a) Immm, 74.9 Å³ per formula unit, relative energy 13 meV/atom
   Y: 8 Se at 2.78–3.07 Å
   Se: 4 Y at 2.78–2.90 Å
   Se: 1 Se at 2.39 Å, 4 Y at 3.07 Å
b) P4/nmm, 66.7 Å³ per formula unit, relative energy 0 meV/atom
   Y: 9 Se at 2.94–3.02 Å
   Se: 4 Se at 2.85 Å, 4 Y at 3.02 Å
   Se: 5 Y at 2.94–2.96 Å

---

Polymorphs of YSeO3F (±0.9 kcal/mol)

A) P2_1/m, 98.3 Å³ per formula unit, relative energy 2.1 kcal/mol
   Y: 2 F at 2.18–2.19 Å, 5 O at 2.27–2.38 Å
   Se: 3 O at 1.66–1.71 Å
   O: 1 Se at 1.66 Å, 1 Y at 2.27 Å
   O: 1 Se at 1.71 Å, 2 Y at 2.28–2.38 Å
   F: 2 Y at 2.18–2.19 Å

B) P2_1/c, 79.2 Å³ per formula unit, relative energy 0.0 kcal/mol
   Y: 2 F at 2.19 Å, 6 O at 2.28–2.60 Å
   Se: 3 O at 1.67–1.74 Å
   O: 1 Se at 1.74 Å, 3 Y at 2.42–2.60 Å
   O: 1 Se at 1.67 Å, 1 Y at 2.28 Å
   O: 1 Se at 1.71 Å, 2 Y at 2.35–2.39 Å
   F: 2 Y at 2.19 Å

---

Polymorphs of Y2Se3 (±0.8 kcal/mol)

A) I-42d, 119.3 Å³ per formula unit, energy above the lowest 3.2 kcal/mol; a = 8.600 Å, c = 25.813 Å
   Y (0.000, 0.000, 0.334): 8 Se at 2.85–3.10 Å
   Y (0.750, 0.383, 0.375): 8 Se at 2.86–3.18 Å
   Y (0.134, 0.260, 0.461): 8 Se at 2.83–3.24 Å
   Se (0.321, 0.934, 0.316): 6 Y at 2.86–3.24 Å
   Se (0.930, 0.683, 0.355): 5 Y at 2.83–3.10 Å
   Se (0.822, 0.421, 0.483): 5 Y at 2.83–3.10 Å

B) Fddd, 141.0 Å³ per formula unit, energy above the lowest 0.0 kcal/mol; a = 8.147 Å, b = 11.410 Å, c = 24.268 Å; origin choice 2
   Y (0.625, 0.625, 0.709): 6 Se at 2.83–2.85 Å
   Y (0.125, 0.125, 0.372): 6 Se at 2.83–2.85 Å
   Se (0.369, 0.125, 0.625): 4 Y at 2.85 Å
   Se (0.382, 0.127, 0.294): 4 Y at 2.83–2.85 Å

---

Reaction energies between solids at 0 K

2 Y2Se3 + 3 HfO2 → 2 Y2O3 + 3 HfSe2
Formation energies (eV): Y2Se3 -10.983; HfO2 -11.631; Y2O3 -19.940; HfSe2 -4.607.
ΔE = 2×(-19.940) + 3×(-4.607) − 2×(-10.983) − 3×(-11.631) ≈ 3.16 ± 0.6 eV

2 La2Te3 + 3 ZrCl4 → 4 LaCl3 + 3 ZrTe2
Formation energies (eV): La2Te3 -9.143; ZrCl4 -10.244; LaCl3 -11.148; ZrTe2 -3.079.
ΔE = 4×(-11.148) + 3×(-3.079) − 2×(-9.143) − 3×(-10.244) ≈ -4.81 ± 0.8 eV

Gd2S3 + 2 LuBr3 → 2 GdBr3 + Lu2S3
Formation energies (eV): Gd2S3 -11.97; LuBr3 -7.96; GdBr3 -8.40; Lu2S3 -11.69.
ΔE = 2×(-8.40) + 1×(-11.69) − 1×(-11.97) − 2×(-7.96) = -0.60 ± 0.3 eV

2 Ag2S + HfSe2 → 2 Ag2Se + HfS2
Formation energies (eV): Ag2S -0.31; HfSe2 -4.61; Ag2Se -0.43; HfS2 -5.34.
ΔE = 2×(-0.43) + 1×(-5.34) − 2×(-0.31) − 1×(-4.61) = -0.97 ± 0.3 eV

Ca3N2 + Sc2Te3 → 3 CaTe + 2 ScN
Formation energies (eV): Ca3N2 -4.2157; Sc2Te3 -7.1563; CaTe -3.7882; ScN -4.2714.
ΔE = 3×(-3.7882) + 2×(-4.2714) − 1×(-4.2157) − 1×(-7.1563) ≈ -8.54 ± 0.3 eV

2 RbF + SrSe → Rb2Se + SrF2
Formation energies (eV): RbF -5.78; SrSe -4.76; Rb2Se -3.75; SrF2 -12.77.
ΔE = 1×(-3.75) + 1×(-12.77) − 2×(-5.78) − 1×(-4.76) = -0.20 ± 0.18 eV

---

2 Y2Se3 + 3 ZrBr4 = 4 YBr3 + 3 ZrSe2   -447 ± 70 kJ/mol
2 K2S + ZrBr4 = 4 KBr + ZrS2   -630 ± 20 kJ/mol
BeTe + ZnO = BeO + ZnTe   -268 ± 12 kJ/mol
3 MgCl2 + 2 LaN = Mg3N2 + 2 LaCl3   -114 ± 40 kJ/mol
3 K2Te + 2 AlN = 2 K3N + Al2Te3   1758 ± 40 kJ/mol
3 BeS + Sc2Se3 = 3 BeSe + Sc2S3   45 ± 30 kJ/mol
Rb2O + CaTe = Rb2Te + CaO   -285 ± 14 kJ/mol
2 AgF + BaBr2 = 2 AgBr + BaF2   -246 ± 5 kJ/mol
3 Rb2Te + 2 AlBr3 = 6 RbBr + Al2Te3   -591 ± 50 kJ/mol
3 BeI2 + Nd2S3 = 3 BeS + 2 NdI3   -163 ± 30 kJ/mol

---

Polymorphs of Y2Se3O12 (±3 kcal/mol)

A) C2/c, 211.0 Å³ per formula unit, energy above the lowest 7.6 kcal/mol
   Y: 8 O at 2.26–2.51 Å
   Se: 4 O at 1.62–1.67 Å
'''
While there are many developmental opportunities afforded you during your two year fellowship, the primary task of each PMF is to claim ownership for your learning, career development, and advancement. Some ways to do this are offered below:
You must work closely with your Agency PMF Coordinator, supervisor, and mentor, to ensure that you are on track for the agency's Executive Review Board (ERB) review at the end of your fellowship journey. At the end of the 2-year journey, the agency's ERB will review your progress and certify that all PMF Program requirements were successfully completed. If favorably ERB certified, the agency may convert without further competition to a term or permanent position. This must be done within the allotted time frame allowed by PMF regulations.
Agency PMF Coordinators, supervisors, and mentors should be familiar with their agency's ERB requirements and any additional guidelines you must follow for successful certification. Please work closely with your agency to ensure all is completed on time. Fellows can only convert at the agency where they obtained ERB certification.
Your growth as a PMF includes the following:
=====
# Relaxed crystal structures (computed, ±0.03 eV per atom)

### Li12Ni3FeC4P4O28
Space group Pm (No. 6), 52 atoms in the conventional cell
Cell: a = 8.312 Å, b = 6.315 Å, c = 9.772 Å, β = 95.87 °
Li ×1 at 0.8960 0.5000 0.3965; neighbours 4 O at 1.86–2.07 Å
Li ×1 at 0.8965 0.5000 0.8989; neighbours 4 O at 1.88–2.09 Å
Li ×2 at 0.7277 0.7345 0.1321; neighbours 5 O at 2.08–2.16 Å
Li ×2 at 0.7262 0.7329 0.6318; neighbours 5 O at 2.06–2.17 Å
Li ×2 at 0.2750 0.2359 0.3644; neighbours 5 O at 2.10–2.17 Å
Li ×2 at 0.2704 0.2363 0.8698; neighbours 5 O at 2.09–2.22 Å
Li ×1 at 0.1043 0.0000 0.1031; neighbours 4 O at 1.88–2.08 Å
Li ×1 at 0.1031 0.0000 0.6026; neighbours 4 O at 1.87–2.08 Å
Fe ×1 at 0.3306 0.5000 0.6068; neighbours 6 O at 2.00–2.25 Å
Ni ×1 at 0.6695 0.0000 0.3944; neighbours 6 O at 1.99–2.20 Å
Ni ×1 at 0.6684 0.0000 0.8959; neighbours 6 O at 1.99–2.20 Å
Ni ×1 at 0.3335 0.5000 0.1042; neighbours 6 O at 1.99–2.20 Å
P ×1 at 0.5899 0.5000 0.3621; neighbours 4 O at 1.51–1.55 Å
P ×1 at 0.5889 0.5000 0.8665; neighbours 4 O at 1.52–1.54 Å
P ×1 at 0.4133 0.0000 0.1348; neighbours 4 O at 1.52–1.55 Å
P ×1 at 0.4127 0.0000 0.6346; neighbours 4 O at 1.52–1.54 Å
C ×1 at 0.9591 0.0000 0.3393; neighbours 3 O at 1.28 Å
C ×1 at 0.9577 0.0000 0.8395; neighbours 3 O at 1.28 Å
C ×1 at 0.0436 0.5000 0.1609; neighbours 3 O at 1.28–1.29 Å
C ×1 at 0.0347 0.5000 0.6633; neighbours 3 O at 1.28–1.29 Å
O ×1 at 0.9291 0.0000 0.4649; neighbours 1 C at 1.28 Å, 1 Li at 1.87 Å, 1 Ni at 2.20 Å
O ×1 at 0.8993 0.5000 0.1956; neighbours 1 C at 1.28 Å, 3 Li at 1.97–2.11 Å
O ×1 at 0.9290 0.0000 0.9655; neighbours 1 C at 1.28 Å, 1 Li at 1.88 Å, 1 Ni at 2.20 Å
O ×1 at 0.8362 0.0000 0.2468; neighbours 1 C at 1.29 Å, 1 Ni at 2.10 Å, 2 Li at 2.16 Å
O ×1 at 0.8902 0.5000 0.6976; neighbours 1 C at 1.28 Å, 3 Li at 1.96–2.06 Å
O ×1 at 0.8341 0.0000 0.7478; neighbours 1 C at 1.29 Å, 1 Ni at 2.10 Å, 2 Li at 2.17 Å
O ×2 at 0.6960 0.6885 0.4150; neighbours 1 P at 1.54 Å, 1 Ni at 1.99 Å, 2 Li at 2.07–2.13 Å
O ×2 at 0.6943 0.6886 0.9200; neighbours 1 P at 1.54 Å, 1 Ni at 1.99 Å, 2 Li at 2.08 Å
O ×1 at 0.5783 0.0000 0.0811; neighbours 1 P at 1.52 Å, 1 Ni at 2.03 Å, 2 Li at 2.12 Å
O ×1 at 0.5662 0.5000 0.2031; neighbours 1 P at 1.55 Å, 1 Ni at 2.07 Å, 2 Li at 2.16 Å
O ×1 at 0.5770 0.0000 0.5797; neighbours 1 P at 1.52 Å, 1 Ni at 2.04 Å, 2 Li at 2.12 Å
O ×1 at 0.5678 0.5000 0.7076; neighbours 1 P at 1.54 Å, 1 Fe at 2.11 Å, 2 Li at 2.16 Å
O ×1 at 0.4377 0.0000 0.2937; neighbours 1 P at 1.55 Å, 1 Ni at 2.07 Å, 2 Li at 2.17 Å
O ×1 at 0.4249 0.5000 0.4152; neighbours 1 P at 1.51 Å, 1 Fe at 2.10 Å, 2 Li at 2.11 Å
O ×1 at 0.4371 0.0000 0.7932; neighbours 1 P at 1.54 Å, 1 Ni at 2.08 Å, 2 Li at 2.22 Å
O ×1 at 0.4218 0.5000 0.9176; neighbours 1 P at 1.52 Å, 1 Ni at 2.04 Å, 2 Li at 2.11 Å
O ×2 at 0.3063 0.8116 0.0828; neighbours 1 P at 1.54 Å, 1 Ni at 1.99 Å, 2 Li at 2.08 Å
O ×2 at 0.3052 0.1877 0.5820; neighbours 1 P at 1.54 Å, 1 Fe at 2.00 Å, 2 Li at 2.08–2.14 Å
O ×1 at 0.1669 0.5000 0.2531; neighbours 1 C at 1.29 Å, 1 Ni at 2.11 Å, 2 Li at 2.14 Å
O ×1 at 0.1037 0.0000 0.3045; neighbours 1 C at 1.28 Å, 3 Li at 1.97–2.10 Å
O ×1 at 0.1565 0.5000 0.7569; neighbours 1 C at 1.29 Å, 2 Li at 2.16 Å, 1 Fe at 2.16 Å
O ×1 at 0.0735 0.5000 0.0351; neighbours 1 C at 1.28 Å, 1 Li at 1.88 Å, 1 Ni at 2.20 Å
O ×1 at 0.1020 0.0000 0.8040; neighbours 1 C at 1.28 Å, 3 Li at 1.97–2.10 Å
O ×1 at 0.0643 0.5000 0.5377; neighbours 1 C at 1.28 Å, 1 Li at 1.86 Å, 1 Fe at 2.25 Å
=====
-- end --
- An Individual Development Plan (IDP) that outlines the training and development plans.
- At least 80 hours per year of formal interactive training, for a minimum total of 160 hours during the fellowship.
- A minimum of one 4 to 6 month developmental assignment in the occupation or functional discipline in which you are most likely to be placed, with full-time management and/or technical responsibilities consistent with your IDP.
- An annual performance plan as well as an annual performance evaluation in accordance with the agency's rules.
- Participate in OPM/PMF Program and agency-sponsored career development activities to support and to enhance your career goals.
- Active participation in PMF training opportunities and accept leadership roles whenever possible.
- Rotational opportunities with consideration to short and long range career goals.
- Networking with other Fellows.
UPDATED: 03-20-2025